Books, Glorious Books!

book blog pic

Doesn’t this picture make you feel all warm and cozy inside?  I love books (coffee and cookies too)! In fact when I was pregnant with my first son, I laid down the law with my husband.  I could buy as many books for my children as I wanted, no questions asked, no arguments.  I think he agreed because he was smart enough not to argue with a pregnant woman.  But my point was that books are not just a luxury, they are a necessity for little (and big) minds!  Over time I learned to feed my book habit in a more budget friendly way at our local library, garage sales and at thrift stores.  I still use many of those sweet books I bought years ago, in therapy today.

In talking with some of my CFs the past few weeks as we worked through scheduling and  therapy lesson plans, I brought up the idea of thematic planning and using book companions to address a variety of goal areas.  In the past few weeks, I have seen some fantastic companions made by SLPs on TeachersPayTeachers (search book companions and prepare to be amazed), facebook, and Instagram.  I bought Speech Sanity’s “There Was An Old Mummy Who Swallowed a Spider” product last week during the #SeptSLPMustHave sale. (*BTW, there is a 50% off sale on a TPT product for a select group of SLPs on the 7th of each month. Search #OctSLPMustHave on October 7th in TPT for the next event).  It has enough variety to cover receptive language, expressive language, vocabulary, following directions, articulation, turn taking games, and more, already made and ready to print and go!

I struggle with the difference between a want and a need when it comes to TPT materials and clip art, but here are a few of my wish list book companions for Fall:

Old lady and leavespumpkin soup

While I don’t plan to do ALL of my speech therapy around a book companion, it’s a nice compliment to have in my arsenal of materials.  I sprinkle in benchmark and goal probes, games, curriculum based activities, cooking adventures and music/movement. What’s your favorite book companion?  Share here!  Now excuse me while I go put on my jammies and curl up with a good book and some cookies on this cool Fall night!

Old Dog, New Tricks!

old dog new tricks

This is my old boy, Archie, looking thrilled to be in the tub (not)!  But as cute and mopey as he is in this picture, he is not the old dog I am referring to.  That old dog would be me.  I was chatting with some other “seasoned” SLPs about technology in our field.   We were laughing at the memory of handwriting IEPs on carbon paper and that amendments required drawing a line through the mistake and initialing it.  Those days are gone!

What is second nature to my own boys and the new grads that I mentor with apps and social media, requires visual tutorials and lots of time for me to master.  Thank goodness for Youtube and collaborative boards on Facebook!  One of the great things about our field is that we all share information and support one another, and this is true in the virtual SLP realm as well.  I have learned a tremendous amount from Natalie Snyders, Jenna Rayburn and Meredith Avren (The Peachie Speechie)!  I got to thinking about the GIANT learning curve I have been on this year.

In the past 8 months of 2015 I have joined Instagram (love), Periscope (jury is still out), and learned to create my own pins on Pinterest.  I think I may need a Pintervention, as I am slightly addicted to it!  I learned how to create TeachersPayTeachers products on Powerpoint, edit pictures with A Beautiful Mess and Instasize apps,  and utilize Camtasia to record presentations for new SLPs.  I have struggled with Twitter (meh) and am getting ready to start using an iPad to create social language training videos for a grant project.  Each time I struggle with a new skill and come out the other side, it gives me a great sense of satisfaction!  Not that I am fantastic at everything, far from it,  but just that I am able to learn and grow is enough.

The only constant in our field is change, and you can either embrace it or let it frustrate you.  I choose to embrace it.  Give it a try and dip your toes into Instagram.  You will be amazed at the great SLPs and ideas you will find just by looking up the hashtag, #slpeeps!  Not sure what that means?  Check out this post by Nicole Allison.  Besides, I have read that constantly challenging yourself to learn new things keeps your brain young and flexible, and that sounds like a win-win for this old dog!

What has been your experience with the social media learning curve?

What did you do today?

what did you do today blog post image

Sometimes these five seemingly innocuous words breed frustration, silence or worse, “nothing”.  As a parent, being able to connect with your child’s day at school is important.  Not in a “I figured out what I want to be when I grow up”  kind of day, but in a social connection way.  Understanding that people have different experiences and can share them is a powerful idea.  It leads to conversations and connections, both important milestones in communication development.  I don’t need the minutiae of bathroom details, but the meat of the day helps.

It is a tension point sometimes for teachers to add one more thing to their to-do lists, but your speech therapist (or OT or para-pro) can help.   My fellow speechies developed a simple checklist that went home once a week for our group thematic activities.  We would follow a theme calendar and then give feedback on the child’s participation, any verbalizations or new skills we saw (hurray!), things that worked well and things that didn’t go smoothly.  We also had some visuals for their emotional state and room to comment if we figured out new tricks to share with mom and dad.  A quick email from home on a Monday morning about the weekend activities is always helpful too!

For my older students, I often ask them to use their technology to share about their weekends or breaks (instagram pictures are a great prompt…teacher friendly please!) or to help them create personal blogs or storyboards.  They are often doubtful when I suggest sharing these with their families as their perception is that mom and dad won’t care.  Surprise, we do!!

Over breaks and summer, I suggest that my parents to get a cheap flip picture book like this one:  flip book

This one was from Walmart and was less than ten dollars.  You can also find them at Dollar stores for much less and build a library of memory books.  This is an easy way to talk about a vacation or what happened while the student was on break.  It also is a good visual prep for visiting family you don’t see very often (Look, remember when we went to visit your cousins?  We had so much fun swimming at their house!) to reduce anxiety.

For more tech savvy parents, you can use a site like Shutterfly to create permanent photo books for your adventures.   There is also a new app called Steller that you can take a peek at to create visual story telling on your iphone (it  has a save feature for future viewings).   Even Pinterest can be used to create secret boards all about your adventures and can be shared only with who you invite to view it (teachers, grandparents, therapists).    So next time you ask “What did you do today?”, you just might get more than you asked for!

What communication tools work for you?

Count the lines further on that hold "other".

# Conformers, computed (gas phase, atoms numbered as in the SMILES, hydrogens last, machine-learned potential, ±0.4 kJ/mol)

## C(#C[C@@]12CCNC[C@@H]1CCNC2)n1cnc2ccncc21

conformer	shape	energy above the lowest (kJ/mol)
1	C2 on C3 equatorial; C12 on C3 axial; C9 on C8 equatorial; C2 on C3 axial; C4 on C3 equatorial; C7 on C8 axial	0.0
2	C2 on C3 equatorial; C12 on C3 axial; C9 on C8 equatorial; C2 on C3 axial; C4 on C3 equatorial; C7 on C8 axial	3.0
3	differs in other angles	22.6
4	differs in other angles	24.4
5	differs in other angles	27.6

## C(#C[C@@]12CCNC[C@H]1CCNC2)n1cnc2ccncc21

conformer	shape	energy above the lowest (kJ/mol)
1	C2 on C3 axial; C12 on C3 equatorial; C9 on C8 equatorial; C2 on C3 axial; C4 on C3 equatorial; C7 on C8 equatorial	0.0
2	C2 on C3 axial; C12 on C3 equatorial; C9 on C8 equatorial; C2 on C3 axial; C4 on C3 equatorial; C7 on C8 equatorial	0.7
3	differs in other angles	24.6

## C(#C[C@@]12CO[C@@H]1CCCO2)[C@H]1O[C@@H](/N=N/c2cscn2)CS1

conformer	shape	energy above the lowest (kJ/mol)
1	O12-C13-N14-N15 -145°; N14-N15-C16-C17 -1°	0.0
2	O12-C13-N14-N15 -146°; N14-N15-C16-C17 4°	0.0
3	O12-C13-N14-N15 -149°; N14-N15-C16-C17 1°	0.1
4	O12-C13-N14-N15 -152°; N14-N15-C16-C17 -5°	0.9
5	O12-C13-N14-N15 -147°; N14-N15-C16-C17 -178°	3.2

## C(#C[C@@]12CO[C@H]1CCCO2)[C@@H]1O[C@H](/N=N/c2cscn2)CS1

conformer	shape	energy above the lowest (kJ/mol)
1	O12-C13-N14-N15 152°; N14-N15-C16-C17 6°; C2 on C3 axial; C4 on C3 equatorial; O5 on C6 equatorial	0.0
2	O12-C13-N14-N15 146°; N14-N15-C16-C17 -4°; C2 on C3 axial; C4 on C3 equatorial; O5 on C6 equatorial	0.2
3	O12-C13-N14-N15 146°; N14-N15-C16-C17 -5°; C2 on C3 axial; C4 on C3 equatorial; O5 on C6 equatorial	1.7
4	O12-C13-N14-N15 139°; N14-N15-C16-C17 174°; C2 on C3 axial; C4 on C3 equatorial; O5 on C6 equatorial	2.6
5	O12-C13-N14-N15 149°; N14-N15-C16-C17 -179°; C2 on C3 axial; C4 on C3 equatorial; O5 on C6 equatorial	4.1


Bond dissociation enthalpies (calculated, isolated molecules, 298.15 K, from a machine-learned potential, ±0.5 kcal/mol)

**NC(=O)N1CC1c1cccs1**

bond	radicals formed	bond dissociation enthalpy (kcal/mol)
C-N	amino radical, [NH2] + O=[C]N1CC1c1cccs1	101.5
C-N	N[C]=O + c1csc(C2C[N]2)c1	86.1
C-C	NC(=O)N1[CH]C1 + [c]1cccs1	114.7
N-H	[NH]C(=O)N1CC1c1cccs1 + hydrogen atom, [H]	112.2
C-H	NC(=O)N1[CH]C1c1cccs1 + hydrogen atom, [H]	105.3
C-H	NC(=O)N1C[C]1c1cccs1 + hydrogen atom, [H]	95.4
C-H	NC(=O)N1CC1c1[c]ccs1 + hydrogen atom, [H]	116.4
C-H	NC(=O)N1CC1c1c[c]cs1 + hydrogen atom, [H]	115.4
C-H	NC(=O)N1CC1c1cc[c]s1 + hydrogen atom, [H]	117.7

**NCN1CC1**

bond	radicals formed	bond dissociation enthalpy (kcal/mol)
C-N	amino radical, [NH2] + [CH2]N1CC1	85.0
C-N	[CH2]N + C1C[N]1	75.3
N-H	[NH]CN1CC1 + hydrogen atom, [H]	101.7
C-H	N[CH]N1CC1 + hydrogen atom, [H]	93.3
C-H	NCN1[CH]C1 + hydrogen atom, [H]	104.5

**NN1CC1**

bond	radicals formed	bond dissociation enthalpy (kcal/mol)
N-N	amino radical, [NH2] + C1C[N]1	61.1
N-H	[NH]N1CC1 + hydrogen atom, [H]	88.1
C-H	NN1[CH]C1 + hydrogen atom, [H]	104.9

**NN1CC1Cc1ccccc1**

bond	radicals formed	bond dissociation enthalpy (kcal/mol)
N-N	amino radical, [NH2] + c1ccc(CC2C[N]2)cc1	62.4
C-C	NN1[CH]C1 + benzyl radical, [CH2]c1ccccc1	84.9
C-C	[CH2]C1CN1N + phenyl radical, [c]1ccccc1	101.1
N-H	[NH]N1CC1Cc1ccccc1 + hydrogen atom, [H]	88.0
C-H	NN1[CH]C1Cc1ccccc1 + hydrogen atom, [H]	104.9
C-H	NN1C[C]1Cc1ccccc1 + hydrogen atom, [H]	103.4
C-H	NN1CC1[CH]c1ccccc1 + hydrogen atom, [H]	88.5
C-H	NN1CC1Cc1[c]cccc1 + hydrogen atom, [H]	112.4

4